== To do ==
Keep only the lines further down with "XSe2".

== Input ==
/*
## MScS3 in Pnma (No. 62): M = Ce, Pr, Sm, Tb and Dy (computed, machine-learned potential, ±0.03 eV/atom)

| compound | a (Å) | b (Å) | c (Å) | volume per formula unit (Å³) | M–S distance (Å) | energy of formation (eV/atom) |
| --- | --- | --- | --- | --- | --- | --- |
| CeScS3 | 7.144 | 9.518 | 6.471 | 110.0 | 2.82 | -2.368 |
| PrScS3 | 7.121 | 9.490 | 6.444 | 108.9 | 2.80 | -2.340 |
| SmScS3 | 7.066 | 9.450 | 6.398 | 106.8 | 2.76 | -2.316 |
| TbScS3 | 7.004 | 9.430 | 6.343 | 104.7 | 2.72 | -2.309 |
| DyScS3 | 6.981 | 9.430 | 6.339 | 104.3 | 2.71 | -2.320 |


## XSe2 in P4/nmm (No. 129): X = Sm, Eu, Gd, Tb, Dy, Ho, Er, Tm, Yb and Lu (±0.7 kcal/mol per atom)

| compound | a (Å) | c (Å) | energy of formation (kcal/mol) |
| --- | --- | --- | --- |
| SmSe2 | 4.072 | 8.353 | -128 |
| EuSe2 | 4.041 | 8.513 | -108 |
| GdSe2 | 4.051 | 8.288 | -127 |
| TbSe2 | 4.036 | 8.241 | -126 |
| DySe2 | 4.033 | 8.201 | -126 |
| HoSe2 | 4.024 | 8.164 | -125 |
| ErSe2 | 4.015 | 8.130 | -125 |
| TmSe2 | 3.999 | 8.127 | -122 |
| YbSe2 | 3.958 | 8.269 | -107 |
| LuSe2 | 3.985 | 8.068 | -118 |


## ZSiO4 in I4_1/amd (No. 141): Z = Ti, Zr and Hf (±0.03 eV per atom)

{"compound": "TiSiO4", "a (Å)": "6.249", "c (Å)": "5.863", "volume per formula unit (Å³)": "57.2", "Z–O distance (Å)": "1.97", "energy of formation (eV per formula unit)": "-18.59"}
{"compound": "ZrSiO4", "a (Å)": "6.593", "c (Å)": "5.961", "volume per formula unit (Å³)": "64.8", "Z–O distance (Å)": "2.13", "energy of formation (eV per formula unit)": "-21.19"}
{"compound": "HfSiO4", "a (Å)": "6.566", "c (Å)": "5.951", "volume per formula unit (Å³)": "64.1", "Z–O distance (Å)": "2.11", "energy of formation (eV per formula unit)": "-21.44"}


## ASn3 in Pm-3m (No. 221): A = Ce, Pm, Eu, Gd, Tb and Dy (±0.05 eV per atom)

compound,a (Å),volume per formula unit (Å³),A–Sn distance (Å),formation energy (eV per formula unit)
CeSn3,4.686,102.9,3.31,-2.60
PmSn3,4.667,101.6,3.30,-2.41
EuSn3,4.715,104.8,3.33,-2.13
GdSn3,4.653,100.8,3.29,-2.16
TbSn3,4.637,99.7,3.28,-2.13
DySn3,4.632,99.4,3.28,-2.08
*/

== Result ==
## XSe2 in P4/nmm (No. 129): X = Sm, Eu, Gd, Tb, Dy, Ho, Er, Tm, Yb and Lu (±0.7 kcal/mol per atom)